How many lines below contain "Pbam"?

+++
Polymorphs of ScMn2O5 (calculated, machine-learned potential, ±7 meV/atom)

1) Pbam, 80.0 Å³ per formula unit, energy above the lowest 0 meV/atom; a = 7.004 Å, b = 8.164 Å, c = 5.596 Å
   Sc (0.638, 0.666, 0.000): 8 O at 2.14–2.51 Å
   Mn (0.500, 0.000, 0.251): 6 O at 1.85–1.90 Å, 2 Mn at 2.79–2.81 Å
   Mn (0.587, 0.345, 0.500): 6 O at 1.90–2.67 Å, 1 Mn at 2.81 Å
   O (0.500, 0.500, 0.262): 2 Mn at 1.94 Å, 2 Sc at 2.22 Å
   O (0.625, 0.203, 0.236): 2 Mn at 1.88–1.90 Å, 2 Sc at 2.14–2.51 Å
   O (0.643, 0.915, 0.500): 4 Mn at 1.85–2.67 Å
   O (0.665, 0.932, 0.000): 2 Mn at 1.90 Å, 2 Sc at 2.18–2.36 Å

2) Cmcm, 90.8 Å³ per formula unit, energy above the lowest 77 meV/atom; a = 3.898 Å, b = 9.556 Å, c = 9.750 Å
   Sc (0.500, 0.206, 0.250): 6 O at 2.02–2.17 Å
   Mn (0.500, 0.138, 0.555): 6 O at 1.86–2.05 Å
   O (0.500, 0.047, 0.114): 2 Mn at 1.86 Å, 1 Sc at 2.02 Å
   O (0.500, 0.314, 0.446): 3 Mn at 1.99 Å, 1 Sc at 2.17 Å
   O (0.000, 0.283, 0.250): 2 Mn at 2.05 Å, 2 Sc at 2.08 Å

---

Polymorphs of ScMnO3 (±0.8 kcal/mol)

a) P2_1/c, 51.8 Å³ per formula unit, relative energy 5.7 kcal/mol; a = 5.038 Å, b = 5.357 Å, c = 8.885 Å, β = 120.2 °
   Sc (0.295, 0.074, 0.271): 7 O at 2.05–2.51 Å
   Mn (0.000, 0.500, 0.000): 6 O at 1.90–2.16 Å
   Mn (0.500, 0.000, 0.000): 6 O at 1.88–2.31 Å
   O (0.302, 0.820, 0.097): 2 Mn at 1.88–2.16 Å, 2 Sc at 2.07–2.20 Å
   O (0.079, 0.426, 0.228): 2 Mn at 1.90–2.31 Å, 2 Sc at 2.05–2.11 Å
   O (0.369, 0.312, 0.051): 2 Mn at 1.93–1.96 Å, 3 Sc at 2.16–2.51 Å

b) P6_3cm, 54.5 Å³ per formula unit, relative energy 0.0 kcal/mol; a = 5.819 Å, c = 11.156 Å
   Sc (0.000, 0.000, 0.775): 7 O at 2.12–2.22 Å
   Sc (0.667, 0.333, 0.731): 7 O at 2.15–2.28 Å
   Mn (0.000, 0.667, 0.500): 5 O at 1.87–1.97 Å
   O (0.333, 0.667, 0.526): 3 Mn at 1.96 Å, 1 Sc at 2.28 Å
   O (0.000, 0.000, 0.469): 3 Mn at 1.97 Å, 1 Sc at 2.16 Å
   O (0.000, 0.635, 0.333): 1 Mn at 1.87 Å, 3 Sc at 2.18–2.22 Å
   O (0.000, 0.698, 0.668): 1 Mn at 1.88 Å, 3 Sc at 2.12–2.15 Å

---

Polymorphs of Sc2MnSi (±0.6 kcal/mol)

a) F-43m, 64.3 Å³ per formula unit, energy above the lowest 10.7 kcal/mol; a = 6.361 Å
   Sc (0.250, 0.250, 0.250): 4 Sc at 2.75 Å, 4 Si at 2.75 Å, 6 Mn at 3.18 Å
   Sc (0.500, 0.500, 0.500): 4 Mn at 2.75 Å, 4 Sc at 2.75 Å, 6 Si at 3.18 Å
   Mn (0.250, 0.250, 0.750): 10 Sc at 2.75–3.18 Å, 4 Si at 2.75 Å
   Si (0.000, 0.000, 0.000): 10 Sc at 2.75–3.18 Å, 4 Mn at 2.75 Å
b) Fm-3m, 70.9 Å³ per formula unit, energy above the lowest 0.0 kcal/mol; a = 6.570 Å
   Sc (0.250, 0.250, 0.750): 4 Si at 2.84 Å, 4 Mn at 2.84 Å, 6 Sc at 3.28 Å
   Mn (0.500, 0.000, 0.000): 8 Sc at 2.84 Å
   Si (0.500, 0.000, 0.500): 8 Sc at 2.84 Å

* * *

# Crystal structures (calculated, ±1.2 kcal/mol per atom)

### LiRh2Ga
Space group Fm-3m (No. 225), 16 atoms in the conventional cell
Cell: a = 5.874 Å
Li ×4; neighbours 8 Rh at 2.54 Å, 6 Ga at 2.94 Å
Ga ×4; neighbours 8 Rh at 2.54 Å, 6 Li at 2.94 Å
Rh ×8; neighbours 4 Li at 2.54 Å, 4 Ga at 2.54 Å, 6 Rh at 2.94 Å
Volume 50.7 Å³ per formula unit, formation energy -48 kcal/mol

---

### Li2RhGa
Space group F-43m (No. 216), 16 atoms in the conventional cell
Cell: a = 5.934 Å
Li ×4; neighbours 4 Ga at 2.57 Å, 4 Li at 2.57 Å, 6 Rh at 2.97 Å
Li ×4; neighbours 4 Rh at 2.57 Å, 4 Li at 2.57 Å, 6 Ga at 2.97 Å
Ga ×4; neighbours 10 Li at 2.57–2.97 Å, 4 Rh at 2.57 Å
Rh ×4; neighbours 10 Li at 2.57–2.97 Å, 4 Ga at 2.57 Å
Volume 52.2 Å³ per formula unit, formation energy -39 kcal/mol

---

### LiGaS2
+++

1